Mindy smashes the patriarchy using girl power on “The Mindy Project”

[a table of results, not part of this page]
=====
Crystal structures (calculated, machine-learned potential, ±0.05 eV per atom)

LiHSbPO5
Space group P1 (No. 1), 18 atoms in the conventional cell
Cell: a = 4.933 Å, b = 5.663 Å, c = 8.205 Å, α = 107.49 °, β = 98.61 °, γ = 91.49 °
Li ×1 at 0.9565 0.2621 0.6407; neighbours 4 O at 1.91–2.07 Å
Li ×1 at 0.9845 0.6387 0.2099; neighbours 4 O at 1.85–2.13 Å
Sb ×1 at 0.4726 0.5280 0.5127; neighbours 5 O at 1.96–2.31 Å
Sb ×1 at 0.0537 0.9937 0.0005; neighbours 5 O at 1.95–2.43 Å
P ×1 at 0.5932 0.9147 0.2897; neighbours 4 O at 1.52–1.56 Å
P ×1 at 0.4748 0.1328 0.7862; neighbours 4 O at 1.53 Å
H ×1 at 0.9011 0.2624 0.2579; neighbours 1 O at 0.98 Å
H ×1 at 0.9424 0.7047 0.6430; neighbours 1 O at 0.97 Å
O ×1 at 0.8264 0.5846 0.6689; neighbours 1 H at 0.97 Å, 1 Li at 1.91 Å, 1 Sb at 1.96 Å
O ×1 at 0.7050 0.1815 0.4020; neighbours 1 P at 1.55 Å, 1 Li at 2.07 Å, 1 Sb at 2.31 Å
O ×1 at 0.3613 0.3065 0.6850; neighbours 1 P at 1.53 Å, 1 Li at 1.97 Å, 1 Sb at 2.27 Å
O ×1 at 0.7164 0.8422 0.1230; neighbours 1 P at 1.53 Å, 1 Li at 1.97 Å, 1 Sb at 2.34 Å
O ×1 at 0.2801 0.8911 0.2523; neighbours 1 P at 1.52 Å, 1 Li at 1.93 Å, 1 Sb at 2.43 Å
O ×1 at 0.7914 0.1449 0.8109; neighbours 1 P at 1.54 Å, 1 Li at 1.98 Å, 1 Sb at 2.25 Å
O ×1 at 0.3771 0.2083 0.9636; neighbours 1 P at 1.54 Å, 1 Sb at 2.09 Å
O ×1 at 0.7065 0.7357 0.3913; neighbours 1 P at 1.56 Å, 1 Li at 2.13 Å, 1 Sb at 2.16 Å
O ×1 at 0.3507 0.8656 0.6860; neighbours 1 P at 1.55 Å, 1 Sb at 2.17 Å
O ×1 at 0.0063 0.3025 0.1763; neighbours 1 H at 0.98 Å, 1 Li at 1.85 Å, 1 Sb at 1.95 Å
Volume 107.8 Å³ per formula unit, formation energy −18.16 eV per formula unit

Li8CrFe3O12
Space group P1 (No. 1), 24 atoms in the conventional cell
Cell: a = 4.840 Å, b = 4.899 Å, c = 8.411 Å, α = 88.44 °, β = 88.81 °, γ = 88.45 °
Li ×1 at 0.9984 0.5068 0.7678; neighbours 6 O at 2.05–2.20 Å
Li ×1 at 0.0188 0.4936 0.0820; neighbours 6 O at 2.02–2.20 Å
Li ×1 at 0.0009 0.0048 0.7424; neighbours 6 O at 2.01–2.12 Å
Li ×1 at 0.0000 0.0103 0.4359; neighbours 6 O at 1.97–2.16 Å
Li ×1 at 0.5040 0.4946 0.9360; neighbours 6 O at 2.01–2.09 Å
Li ×1 at 0.5051 0.4968 0.2503; neighbours 6 O at 2.00–2.31 Å
Li ×1 at 0.4942 0.0100 0.5797; neighbours 6 O at 2.03–2.17 Å
Li ×1 at 0.4828 0.9925 0.2694; neighbours 6 O at 2.05–2.17 Å
Cr ×1 at 0.9774 0.9955 0.1015; neighbours 6 O at 1.76–2.01 Å
Fe ×1 at 0.0079 0.5147 0.4234; neighbours 6 O at 1.84–2.26 Å
Fe ×1 at 0.4980 0.5112 0.6022; neighbours 6 O at 1.90–2.09 Å
Fe ×1 at 0.4949 0.9972 0.9128; neighbours 6 O at 1.84–1.96 Å
O ×1 at 0.8495 0.2280 0.2430; neighbours 1 Cr at 1.76 Å, 4 Li at 2.03–2.15 Å, 1 Fe at 2.26 Å
O ×1 at 0.8373 0.2875 0.5782; neighbours 2 Fe at 1.88–1.96 Å, 4 Li at 1.97–2.17 Å
O ×1 at 0.8097 0.2101 0.9281; neighbours 1 Fe at 1.88 Å, 1 Cr at 1.95 Å, 4 Li at 2.01–2.20 Å
O ×1 at 0.6834 0.7733 0.0764; neighbours 1 Cr at 1.83 Å, 1 Fe at 1.96 Å, 4 Li at 2.05–2.17 Å
O ×1 at 0.6878 0.7254 0.4248; neighbours 2 Fe at 1.84–2.02 Å, 4 Li at 2.07–2.12 Å
O ×1 at 0.6500 0.7647 0.7646; neighbours 2 Fe at 1.85–2.03 Å, 4 Li at 2.06–2.09 Å
O ×1 at 0.3524 0.2410 0.7641; neighbours 2 Fe at 1.84–2.00 Å, 4 Li at 2.04–2.12 Å
O ×1 at 0.3170 0.2861 0.4260; neighbours 2 Fe at 1.84–2.09 Å, 4 Li at 2.00–2.11 Å
O ×1 at 0.3184 0.1986 0.0769; neighbours 1 Fe at 1.89 Å, 1 Cr at 1.95 Å, 4 Li at 2.02–2.31 Å
O ×1 at 0.1875 0.7830 0.9344; neighbours 1 Fe at 1.85 Å, 1 Cr at 2.01 Å, 4 Li at 2.04–2.20 Å
O ×1 at 0.1752 0.7404 0.5885; neighbours 2 Fe at 1.90–2.00 Å, 4 Li at 2.00–2.06 Å
=====
The page goes on here.
Mindy makes a lot of bumbling mistakes on The Mindy Project, but it’s also what makes it so much fun to watch her. If you look at her now compared to who she was when the show first started, her hard-learned lessons have made her a successful, confident, kick-ass woman. We have seen solid growth from her. So even though this episode, entitled “Mindy Lahiri Is A Misogynist” starts off rocky, we should always trust Mindy to get us where we need to go.
Misogynist Mindy
Mindy is given the “misogynist” label after Jeremy decides to take his cardiac episode as a sign that he needs to seriously slow down and hire another doctor to take some work off his plate. Jeremy and Jody gather a group of female candidates that are all impressive and overly qualified. Mindy gets a “bad vibe” from every single one of them, and wants to hire a man instead.
As some sort of backwards form of revenge, she brings in a female doctor who was fired from her last job for slapping someone, hoping that Jody and Jeremy will see how terrible she is and will agree to hire a man instead. I know. It was confusing to me too. They both love Dr. Anna Ziev, and hire her on the spot, much to Mindy’s chagrin.
Unnecessary drama
Mindy and Anna trade some petty verbal blows after Anna gets one of Mindy’s patients (because Mindy was over an hour late to work), and Mindy tries to fire Anna without getting the okay from the other docs.
After an unexpected and super adorable chat session with a young girl in the hospital lobby (who is later revealed as nurse Ben’s daughter, Lindsay), Mindy realizes that feeling competitive in the presence of another woman, and then attempting to sabotage her, is utterly ridiculous and a waste of everyone’s time. She even pointed out how society creates an environment wherein men only feel comfortable handling one woman at a time, and they perpetuate the stereotype that women need to compete with each other in order to win approval from men. And that any time two women don’t get along – for whatever reason – it will end in some sexist “cat fight” where the men can stand by and cheer.
Feminism always wins
So maybe it took a long and winding road to get us to the overall message, but whatever. I appreciate it all the same. Mindy and Anna make peace for now, and Mindy proudly rocks her woman card in the name of feminism. AND she was reminded how important girl power is from a young girl, which is such a relatable experience because honestly, it’s the enlightened children who will save us all.